What does ascension mean in Christianity?
on the 40th day Jesus was taken up to heaven.
what does atonement mean in Christianity?
reparation for an offence or injury.
what is the bible?
source of authority for Christians
What does Catholic mean in Christianity?
the tradition led by the pope.
what does Christ mean in Christianity?
the leader promised by God to the Jews. Christians believe Jesus to be Christ.
what is a church?
- The holy people (body of Christ) that among whom Christ is present and active.
2.A building in which Christians worship.
- members of a particular Christian denomination
what does creation mean to Christians?
that the world is God’s loving creation.
what is the crucifixion?
- roman method of execution by which criminals were fixed to a cross.
- the execution of death of Jesus on Good friday.
what is the Eucharist?
Body (bread) and Blood (wine) of Christ
what does grace mean?
unconditional love even when not deserved.
what is heaven?
the state after death of being with and enjoying eternity with God.
what does hell mean?
The place of eternal suffering or the state of being without God
what is the incarnation?
god in human form.
what does judgement mean in Christianity?
when God decides whether each person should receive eternal life or eternal punishment.
what does the ‘oneness of God’ mean?
the belief that god is one.
what is the story of ‘original sin’?
in the story of genesis , god created Adam and eve , they stayed in a garden called the garden of Eden. god told Adam and eve they could eat anything they wanted but not to go near the tree of knowledge and eat the forbidden fruit, later on they both ate the forbidden fruit and suffering started happening.
What does resurrection mean?
the act of being risen from the dead.
what does salvation mean?
the act of saving someone or being saved from sin or evil.
what does ‘sin’ mean?
behaviour which is against God’s law and wishes.
what is the ‘word’?
Jesus ‘the word became flesh’
what are Jesus’s miracles?
let the blind man see , turned water into wine ,walked on water
definition of agape
unconditional love
what is a parable?
Jesus told the story
What do Christians believe about God?
omnipotent , omni-benevolent , omniscient , just , immanent , transcendent
what does omnipotent mean?
all-powerful (Christians believe that god has immeasurable power)
What does omnibenevolent mean?
All loving (Christians believe that gods love is self giving,self sacrificial and unending)
What does omniscient mean?
all-knowing (Christians believe that god knows everything, past, present, future)
what does just mean?
fair (Christians believe that god judges us all equally,fairly without prejudice)
what does immanent mean?
the belief that god is in the world (Christians believe God is in the world to help and guide them and is active in their lives, this means if they call on him he will answer)
what does transcendent mean?
beyond space and time (Christians believe that they must not forget that God is beyond human understanding, therefore cannot try to understand why God works in the way he does.)
what is the reasons for suffering/evil.
devil/Satan - tempts people into doing evil things.
original sin - Adam and eve disobeyed god which allowed evil to enter the world.
free will - god has given human free will to do the right or wrong .
life is a test - the story of Job who remained faithful despite suffering.
what is the story of Job?
God was testing Job with faith. Satan wanted Job to turn against God but didn’t work. God took everything from Job (etc money,food,children) but he still prayed to God , proving his loyalty.
what is the creation story?
day 1 - god created the heavens and the earth,the light , the dark, day and night.
day 2 - god created the sky and the sea.
day 3 - god creates the land and creates all vegetation.
day 4 - god creates the sun and the moon to separate day and night
day 5 - god creates all the animals in the sky (birds) and all the animals in the sea
day 6 - god creates all animals on land and creates human in his own image as they are special
day 7 - god rested.
what is the literal interpretation of the creation story?
some Christians believe that the creation story is literally true. They believe that every word in it is the word of God who is always correct and truthful (whatever they read in the story must be correct) for these Christians the creation story is word for word true , they would believe that the world was developed by God to test their faith.
+++
## Relaxed crystal structures (calculated, machine-learned potential, ±3 kJ/mol per atom)

### O2
Space group P4_12_12 (No. 92), 12 atoms in the conventional cell
Cell: a = 4.102 Å, c = 10.991 Å
O ×8; neighbours 1 O at 1.27 Å
O ×4; neighbours 2 O at 1.27 Å
Volume 30.8 Å³ per formula unit, formation energy 83 kJ/mol

### O2
Space group C2/m (No. 12), 16 atoms in the conventional cell
Cell: a = 10.467 Å, b = 6.469 Å, c = 4.160 Å, β = 107.78 °
O ×4; neighbours 1 O at 1.21 Å
O ×4; neighbours 1 O at 1.21 Å
O ×8; neighbours 1 O at 1.21 Å
Volume 33.5 Å³ per formula unit, formation energy -11 kJ/mol

### OsO4
Space group I-42m (No. 121), 10 atoms in the conventional cell
Cell: a = 4.380 Å, c = 8.044 Å
Os ×2; neighbours 4 O at 1.70 Å
O ×8; neighbours 1 Os at 1.70 Å
Volume 77.2 Å³ per formula unit, formation energy -401 kJ/mol

### PrOsPO
Space group P4/nmm (No. 129), 8 atoms in the conventional cell
Cell: a = 4.013 Å, c = 8.148 Å
Pr ×2; neighbours 4 O at 2.32 Å, 4 P at 3.30 Å, 4 Os at 3.53 Å
P ×2; neighbours 4 Os at 2.34 Å, 4 Pr at 3.30 Å
Os ×2; neighbours 4 P at 2.34 Å, 4 Os at 2.84 Å, 4 Pr at 3.53 Å
O ×2; neighbours 4 Pr at 2.32 Å
Volume 65.6 Å³ per formula unit, formation energy -767 kJ/mol
Same arrangement of atoms: CoLaPO, SmFeAsO, LaFePO, CeRuPO


## Crystal structure (calculated, machine-learned potential, ±3 kJ/mol per atom)

### YN3O10
Space group P-1 (No. 2), 28 atoms in the conventional cell
Cell: a = 7.106 Å, b = 7.894 Å, c = 7.922 Å, α = 66.53 °, β = 66.16 °, γ = 67.92 °
Y ×2 at 0.5506 0.4395 0.2578; neighbours 9 O at 2.30–2.58 Å
N ×2 at 0.9403 0.1860 0.2691; neighbours 3 O at 1.20–1.28 Å
N ×2 at 0.5503 0.8040 0.2501; neighbours 3 O at 1.19–1.32 Å
N ×2 at 0.1439 0.6417 0.1887; neighbours 3 O at 1.19–1.31 Å
O ×2 at 0.2885 0.2272 0.4136; neighbours 1 Y at 2.58 Å
O ×2 at 0.7763 0.1367 0.2942; neighbours 1 N at 1.28 Å, 1 Y at 2.30 Å
O ×2 at 0.9091 0.3651 0.2406; neighbours 1 N at 1.28 Å, 1 Y at 2.35 Å
O ×2 at 0.1096 0.0737 0.2716; neighbours 1 N at 1.20 Å
O ×2 at 0.5343 0.6556 0.4049; neighbours 1 N at 1.32 Å, 2 Y at 2.35–2.37 Å
O ×2 at 0.5703 0.7680 0.1024; neighbours 1 N at 1.25 Å, 1 Y at 2.42 Å
O ×2 at 0.5482 0.9526 0.2570; neighbours 1 N at 1.19 Å
O ×2 at 0.3121 0.5608 0.0692; neighbours 1 N at 1.31 Å, 2 Y at 2.37–2.39 Å
O ×2 at 0.1707 0.6093 0.3468; neighbours 1 N at 1.25 Å, 1 Y at 2.46 Å
O ×2 at 0.9854 0.7359 0.1446; neighbours 1 N at 1.19 Å
Volume 180.2 Å³ per formula unit, formation energy −1004 kJ/mol
+++
Back to the article.
what is the non-literal interpretation of the creation story?
Other Christians believe that the Bible was inspired by God, which means that there could be inconsistencies in the stories because they were written by humans, who, whilst inspired, are not completely perfect. This means the Bible’s stories can be interpreted in many ways e.g ‘day’ in Genesis could actually mean an era
what do non-religious/atheist think about the creation story?
the world was not created by God , scientific explanations - the big bang theory , evolution
what is the trinity?
one god with three elements , the father , the son , the holy spirit
who is the ‘father’ in the trinity?
the creator of the world who sustains and rules everything
who is the ‘son’ in the trinity?
Jesus , the saviour of the world who came to earth to save us from skin and evil.
who is the ‘holy spirit’ in the trinity?
the invisible helper and guide, often depicted as a dove in Christian artwork.
quote for trinity
‘there is but no god , the father…one lord , Jesus Christ’
how can the trinity influence Christians?
- the trinity is mentioned throughout baptism (i baptise you in the name of father and of the son and of the holy spirit)
- most hymns mention the trinity
- Christians must try to show each other the same love that flows through the trinity.
what is evidence for the trinity?
nicene creed
Was the Holy Spirit present at Creation?
yes (genesis 1:1-3)
was the ‘word’ present at creation?
yes God the son or Jesus was active in the creation (John 1:1-3)
what do most christian believe about afterlife?
Christians believe that human beings receive eternal life as a gift from God and so a belief in the afterlife is for Christians dependant on a belief in God.
when does afterlife begin?
either begins upon death or at the day of judgement when Jesus “will come again in glory to judge the living and the dead”
what do some Christians believe about judgement?
god judges the fate of those who die, he will take into account the life of the person and the extent to which they have tried to get close to him e.g following the example of Jesus’s teaching
what do most Christian believe about judgement?
they believe that Jesus is the son of god and following him is important this can be seen in the parable of the sheep.
what do Christians believe about resurrection?
most Christians believe that resurrection is a reality.
when a person who has died is resurrected some believe that a persons soul is resurrected.
others believe sometime in the future when Jesus will return to judge.
what do some Christians believe about spiritual resurrection?
some Christians believe in a spiritual resurrection as referenced in St Paul in the bible , it is stated that there is a physical body but also a spiritual body which will be raised imperishable and immortal, this is the version of the person that will go to the after life.
what do other Christians believe about physical resurrection?
their physical body will be raised from the dead and go to heaven or hell (this belief is evidenced by Jesus’ own resurrection in which he was raised from the dead, with visible wounds from his death)
what do Christians believe about Heaven?
some Christians believe that only those who believe in Jesus will be with God in Heaven.
Other Christians think that heaven is reserved for Christians and perhaps followers of other faiths who have lived a good life.
All Christians believe that God will forgive sins and this will allow us in his presence
what do Christians believe about Hell?
believe it to be an existence without God. It is often depicated as a place of suffering which leads Christians into a debate as to whether non-Christians would end up here as it seems very unfair.
what do Christians (catholic) believe about purgatory?
it is a state of being that is not heaven but also not hell , it is a place that unforgiven souls go for a chance of forgiveness for their sins.
Why is the incarnation important to Christians?
Shows God’s love for humanity.
Shows how Christians should live.
the author of John 1 wrote: ‘but that He loved us and sent his Son as an atoning sacrifice for our sins.Dear friends, since God so loved us , we ought to love one another’)
how does the crucifixion impact Christians today?
gives them confidence that if they accept Jesus’ sacrifice, sin can no longer destroy their lives because god forgives those who faithfully ask for forgiveness.
they believe that suffering is a part of life just as it was part of Jesus’ life and that , having also experienced god understands what the sufferer is going through.
Why is the resurrection important to Christians?
Jesus was put in a tomb late on Friday afternoon,how long he remained there is unclear because when some Jesus’ followers came to prepare his body for a proper burial the body disappeared , for the next few weeks Jesus appeared to several people telling each that he risen from the dead and he as has predicted to them when he was alive.
this is important to Christians because the resurrection is evidence of the divine nature of Jesus being God.
why is the ascension important to Christians?
Christians believe that he had the special powers of God to rise from the dead,it is equally possible that this same power means he was able to leave the earth physically and return to Heaven, Christians believe that this happened 40 days after Jesus had resurrected.
what do Christians believe about Original sin?
Christians believe that God gave humans free will in order to choose how they live. However this does not mean they can do whatever they want , they believe if people commit evil this separates them from God.
what are the two ways you can achieve salvation?
Salvation through good works - the Old testament makes it clear that a person achieves salvation by having faith in God and obeying God’s law.
Salvation through grace - salvation is given by God through faith in Jesus . It is not earned or deserved but is a gift for the faithful.
Salvation through holy spirit - gives grace to Christians and continues to guide them in daily lives , to help them achieve salvation.
what do Christians believe about the roles of Jesus in salvation?
Christians believe that Jesus’ death makes up for the original sin committed by Adam and Eve and so they can bring people back to God. the crucifixion was a result of human evil set against an innocent man. Jesus knew his death was necessary to restore the relationship between god and believers and make the opportunity for salvation available to all people. Christians believe that through Jesus’ death and resurrection, humans can receive forgiveness for sin , are able to get close to God and will receive eternal life . the fact that Jesus rose from the dead shows that god accepted Jesus sacrifice as atonement which means that Jesus restored the relationship between god and humanity.